How to repair electrical appliances
Your household appliances, faithfully served before that suddenly stopped working? If we are talking about something inexpensive (a radio, a hairdryer, an electric kettle, a charger for the phone), then you have a choice - go buy a new one, or try to reanimate your household appliance on your own.
Trying to repair a broken household appliance is definitely worth it, as it will not be any worse, and extra money does not happen in principle. To begin with, you should arm yourself with a minimal gentleman's set consisting of a screwdriver, a pliers, a multimeter and a soldering iron.
Whatever you repair, everything will happen according to the same scheme, consisting of the following steps. Use a screwdriver of suitable length and width to unscrew the screws that connect the case. It’s good if there is a place nearby where to put them ...
What to do with a broken household appliance
The reliability of modern household electrical appliances is clearly poor. The older generation recalls with a sigh the iron that was ironing for 10 years, the TV, which worked for 15, and the refrigerator, which also served as a grandmother. Examining objects of past years in the museum, their massiveness and strength are striking in comparison with the current flimsy and graceful.
It is difficult to say why the reliability of household appliances is decreasing every year. Probably because manufacturers choose cheapness between low-cost production and quality, even the most famous and trusted companies sin by using components from other manufacturers or even transferring production to Asian countries.
Thus, the purchase of a household appliance has long turned into a lottery. If you are lucky, it will serve for a long time, but if not? ...
How to repair a New Year's garland
New Years is soon! Christmas trees, toys, all kinds of lights ... cheer up. But how “happy” the situation is when we take the ingenious invention of mankind - the Christmas tree electric garland, plug it into the network, and it does not fully or partially work. What to do?
The easiest way to solve the problem is to go buy a new garland! But if you don’t want to spend money, believe in your strength and patience, then you can try to become a “resuscitator” of the New Year’s beauty.
Let's start with the fact that we recall: the simplest garland consists of a certain number of bulbs connected in series. With this connection, the operating voltage of the consumers is summed. And we can, for example, turn on 55 light bulbs rated for 6 V each into a network with a voltage of 220 V ...
How to repair an extension cord
If your electric extension cord stops working, do not rush to throw it away. It can be easily repaired without the knowledge and diploma of an electrician.
First you need to determine what the malfunction is, in the plug, in the cable or in the block with sockets.
Most often in extension cords, a strand breaks in a cord. In order to find the location of the fracture and repair the extension cord, we need any consumer that shows when it is turned on, when not. It can be a table lamp, a radio receiver or the same charging to a mobile one if it has a power indicator (most often a red LED). We turn on the consumer, and begin to bend the wire in different directions every five centimeters, starting from the plug ...
Electricity and electrical safety: educational program for beginners electricians
Each of us, of course, had to turn on the light bulb, repair the burned cord on the iron, and tighten the contacts in the outlet. Moreover, it is not necessary to have a special electrical engineering education.About the same as it is not necessary to know to the smallest detail the device of an internal combustion engine in order to become a car enthusiast.
Pasted in at this point: numbers from a calculation
=====
## Relaxed crystal structures (calculated, from a machine-learned potential, ±0.9 kcal/mol per atom)

Pb3BO4F
Space group Pbcm (No. 57), 36 atoms in the conventional cell
Cell: a = 7.553 Å, b = 6.475 Å, c = 11.886 Å
B ×4 at 0.9771 0.7500 0.5000; neighbours 3 O at 1.38 Å
Pb ×8 at 0.3327 0.5325 0.3952; neighbours 3 O at 2.16–2.41 Å, 2 F at 2.51–2.95 Å
Pb ×4 at 0.8910 0.5622 0.2500; neighbours 6 O at 2.38–2.96 Å
O ×4 at 0.1907 0.4176 0.2500; neighbours 4 Pb at 2.16–2.45 Å
O ×8 at 0.0681 0.7029 0.4025; neighbours 1 B at 1.38 Å, 3 Pb at 2.28–2.96 Å
O ×4 at 0.2050 0.2500 0.5000; neighbours 1 B at 1.38 Å, 2 Pb at 2.41 Å
F ×4 at 0.4275 0.7914 0.2500; neighbours 4 Pb at 2.51–2.95 Å
Volume 145.3 Å³ per formula unit, formation energy -370 kcal/mol

Pb8B9O21F
Space group R-3c (No. 167), 234 atoms in the conventional cell
Cell: a = 9.683 Å, c = 38.134 Å
B ×18 at 0.0000 0.1531 0.7500; neighbours 4 O at 1.45–1.49 Å
B ×36 at 0.0887 0.3691 0.7987; neighbours 3 O at 1.36–1.39 Å
Pb ×36 at 0.9152 0.5876 0.7928; neighbours 5 O at 2.21–2.81 Å, 1 F at 2.88 Å
Pb ×12 at 0.3333 0.6667 0.8320; neighbours 6 O at 2.37–2.70 Å
O ×36 at 0.0270 0.4355 0.8220; neighbours 1 B at 1.39 Å, 3 Pb at 2.21–2.70 Å
O ×36 at 0.9820 0.2352 0.7812; neighbours 2 B at 1.36–1.49 Å, 1 Pb at 2.63 Å
O ×18 at 0.8545 0.0000 0.7500; neighbours 2 B at 1.45 Å, 2 Pb at 2.81 Å
O ×36 at 0.2497 0.4426 0.7946; neighbours 1 B at 1.36 Å, 2 Pb at 2.34–2.37 Å
F ×6 at 0.6667 0.3333 0.8333; neighbours 6 Pb at 2.88 Å
Volume 516.1 Å³ per formula unit, formation energy -1913 kcal/mol

Pb6B3O10F
Space group Pbcm (No. 57), 80 atoms in the conventional cell
Cell: a = 6.783 Å, b = 17.023 Å, c = 11.019 Å
B ×4 at 0.3026 0.2751 0.2500; neighbours 3 O at 1.36–1.43 Å
B ×8 at 0.7211 0.5066 0.4974; neighbours 3 O at 1.36–1.39 Å
Pb ×8 at 0.5366 0.3445 0.4364; neighbours 4 O at 2.23–2.64 Å
Pb ×4 at 0.9321 0.5309 0.7500; neighbours 4 O at 2.28–3.09 Å
Pb ×4 at 0.4180 0.4351 0.7500; neighbours 7 O at 2.31–2.94 Å
Pb ×8 at 0.0077 0.3348 0.5890; neighbours 4 O at 2.25–2.77 Å, 1 F at 2.38 Å
O ×4 at 0.0839 0.4098 0.7500; neighbours 4 Pb at 2.25–2.31 Å
O ×4 at 0.4065 0.3480 0.2500; neighbours 1 B at 1.43 Å, 3 Pb at 2.24–3.09 Å
O ×8 at 0.2795 0.4120 0.5068; neighbours 1 B at 1.39 Å, 3 Pb at 2.23–2.87 Å
O ×8 at 0.6713 0.4674 0.3913; neighbours 1 B at 1.39 Å, 2 Pb at 2.34–2.35 Å
O ×8 at 0.7678 0.4661 0.6004; neighbours 1 B at 1.36 Å, 3 Pb at 2.28–2.94 Å
O ×8 at 0.2669 0.2563 0.6390; neighbours 1 B at 1.36 Å, 2 Pb at 2.28–2.64 Å
F ×4 at 0.8373 0.2707 0.7500; neighbours 2 Pb at 2.38 Å
Volume 318.1 Å³ per formula unit, formation energy -845 kcal/mol

Sm3B2O6F3
Space group C2/c (No. 15), 56 atoms in the conventional cell
Cell: a = 12.779 Å, b = 6.239 Å, c = 8.288 Å, β = 97.24 °
Sm ×8 at 0.3231 0.6056 0.3217; neighbours 2 F at 2.30–2.54 Å, 7 O at 2.33–2.64 Å
Sm ×4 at 0.5000 0.0981 0.2500; neighbours 4 O at 2.37 Å, 5 F at 2.37–2.58 Å
B ×8 at 0.1805 0.5919 0.0224; neighbours 3 O at 1.37–1.39 Å
O ×8 at 0.3505 0.8951 0.1418; neighbours 1 B at 1.37 Å, 3 Sm at 2.37–2.63 Å
O ×8 at 0.2406 0.9441 0.4251; neighbours 1 B at 1.39 Å, 3 Sm at 2.33–2.56 Å
O ×8 at 0.1502 0.7283 0.1374; neighbours 1 B at 1.37 Å, 3 Sm at 2.38–2.64 Å
F ×4 at 0.5000 0.4787 0.2500; neighbours 3 Sm at 2.37–2.54 Å
F ×8 at 0.0518 0.3244 0.0404; neighbours 3 Sm at 2.30–2.58 Å
Volume 163.9 Å³ per formula unit, formation energy -1187 kcal/mol

Sr3B6O11F2
Space group P2_1 (No. 4), 44 atoms in the conventional cell
Cell: a = 6.355 Å, b = 8.215 Å, c = 9.343 Å, β = 101.55 °
=====
It is exactly the same with electricity: it is completely optional to invite an electrician from the ZhKO to replace an unusable switch or socket. But at the same time, one must know the danger of electricity, and what rules must be observed so as not to lose forever the desire for such work. First you should get acquainted with the rules of electrical safety. So why is electricity dangerous to the human body? ...